Monday, April 7, 2008

More On the In-Person Interview

In my interviews I typically ask a combination of ‘soft’ questions and technical ‘trivia’ type questions; I also ask the candidate to write some code or web markup. Some candidates are put off by this, assuming that their stellar resume should speak for itself. But I have found that a lot of people who can “talk the talk” can’t “walk the walk”, and stumble badly when asked to write actual code. Part of that can be chalked up to nervousness, but after doing a number of interviews I can tell when someone is a BS’er – and a coding exercise can flush out the pretenders from the contenders.

Mind you, these exercises I speak of are not rocket science problems. They are simple exercises that a good developer should be able to complete in a few minutes – e.g., looking for a character pattern in a string, for instance, or coding up an HTML table.

'''
Relaxed crystal structures (calculated, ±1.2 kcal/mol per atom)

Tl2InPb
Space group Imm2 (No. 44), 8 atoms in the conventional cell
Cell: a = 4.955 Å, b = 4.986 Å, c = 8.990 Å
Tl ×2 at 0.5000 0.0000 0.0000
Tl ×2 at 0.0000 0.0000 0.2502
In ×2 at 0.0000 0.5000 0.9997
Pb ×2 at 0.5000 0.5000 0.2496
Volume 111.0 Å³ per formula unit, formation energy 1 kcal/mol

---

TlIn2Pb
Space group Cm (No. 8), 8 atoms in the conventional cell
Cell: a = 11.260 Å, b = 3.423 Å, c = 5.788 Å, β = 102.58 °
Tl ×2 at 0.1288 0.0000 0.0073
In ×2 at 0.3788 0.5000 0.2513
In ×2 at 0.1224 0.5000 0.4973
Pb ×2 at 0.3728 0.0000 0.7441
Volume 108.9 Å³ per formula unit, formation energy 1 kcal/mol

---

Zr5InPb3
Space group P6_3/mcm (No. 193), 18 atoms in the conventional cell
Cell: a = 8.796 Å, c = 5.958 Å
Zr ×4 at 0.3333 0.6667 0.5000
Zr ×6 at 0.7205 0.0000 0.2500
In ×2 at 0.0000 0.0000 0.5000
Pb ×6 at 0.3825 0.0000 0.2500
Volume 199.6 Å³ per formula unit, formation energy -97 kcal/mol


Relaxed crystal structure (±5 kJ/mol per atom)

PdIn3
Space group Pm-3m (No. 221), 4 atoms in the conventional cell
Cell: a = 4.331 Å
In ×3 at 0.5000 0.0000 0.0000; neighbours 4 Pd at 3.06 Å, 8 In at 3.06 Å
Pd ×1 at 0.5000 0.5000 0.5000; neighbours 12 In at 3.06 Å
Volume 81.2 Å³ per formula unit, formation energy -58 kJ/mol
'''

If you are presented with a coding or other exercise in an interview, follow this advice:
  1. Relax and take a deep breath, and make sure you understand what the interviewer has asked for. Ask him to repeat the question if necessary.
  2. Don’t freeze up; nothing’s worse than someone panicking and turning into a statue. Ten seconds of silence can seem like an eternity in an interview. It’s better to think out loud, as it displays your thought process.
  3. Don’t be afraid to ask questions. The interviewer will likely be willing to clarify the question and provide course corrections, or even provide hints. It’s only the rare sadistic interviewer who’ll sit there with crossed arms and furrowed brow and refuse to help out the candidate.
  4. If you are rusty with a particular programming language’s syntax, ask if you can use a different language or write pseudocode.
  5. If you feel that you truly cannot solve the problem, just say so up front and move on to the next topic or exercise. It’s better than spending ten minutes spinning your wheels and looking foolish.
  6. Sometimes the interviewer will ask you whether you prefer “Approach A” or “Approach B” to solving a problem. Most of the time there is no ‘correct’ answer; they just want to see that you have thought about the problem in the past, and that you can discuss it in an intelligent manner. e.g. – Waterfall vs. Agile development processes.
  7. If you are presented with a ‘Microsoft’ type of silly logic question (which I personally detest), simply talk out the problem verbally. e.g.,”How would you get 500 kerfoozles into a diddlysquat?” Answer: “Well, let’s start out by agreeing on the average size of a kerfoozle, and the methods available for transporting them…”
  8. Given the types of pressures in the above situations, if you are offered water at the beginning of the interview you should accept it even if you’re not thirsty. You might need it desperately later on.


TravisO said...

Great comments, your interviewing style is the only kind worth doing. I've been preaching quality interviews myself. I'm surprised by the number of coworkers who think asking super simple technical questions is being "too mean". I believe great questions are ones that are so simple, it takes longer to write the solution than to think it up (actually this speed is part of the test). Some of my favorite questions are (I think I stole these from JoelOnSoftware):

What follows is a data listing that someone left in the piece.
+++
## Relaxed crystal structure (computed, from a machine-learned potential, ±1.2 kcal/mol per atom)

### NaMg6Ga
Space group Amm2 (No. 38), 16 atoms in the conventional cell
Cell: a = 5.108 Å, b = 6.372 Å, c = 11.036 Å
Na ×2 at 0.0000 0.5000 0.6661; neighbours 10 Mg at 3.16–3.20 Å, 2 Ga at 3.19 Å
Mg ×4 at 0.0000 0.7481 0.9155; neighbours 8 Mg at 3.13–3.21 Å, 2 Ga at 3.15–3.22 Å, 2 Na at 3.17–3.20 Å
Mg ×4 at 0.5000 0.7432 0.0854; neighbours 8 Mg at 3.10–3.27 Å, 2 Ga at 3.11 Å, 2 Na at 3.16 Å
Mg ×2 at 0.5000 0.5000 0.8370; neighbours 10 Mg at 3.13–3.22 Å, 2 Na at 3.18 Å
Mg ×2 at 0.5000 0.5000 0.3329; neighbours 10 Mg at 3.14–3.23 Å, 2 Ga at 3.17 Å
Ga ×2 at 0.0000 0.5000 0.1623; neighbours 10 Mg at 3.11–3.22 Å, 2 Na at 3.19 Å
Volume 179.6 Å³ per formula unit, formation energy 4 kcal/mol
+++
-- end --

1. How would you figure out if a string is uppercase, how about only the first letter?
2. Using CSS how would you market some text as bold and red?
3. Write a function that gives me the area of a rectangle (bonus points if return an error/exception if the input is less than 0 or not a number).

Anonymous said...

I second that motion! Interviewing is not, contrary to popular belief, rocket science.

JacobM said...

I'm about to start a job that I didn't expect to want. One of the things that sold me on the job was the depth of the questions asked by the manager. If they're hiring people who can answer those questions, it will be a great team to join.

The first question he asked on the phone was "When you go into a browser, type in a URL, and hit return, what happens?" Great question.

In my in-person interview they described a set of requirements and had me design a program that would meet it. Another good one.